# Request
How many lines below contain "P-1"?

# Material
/*
Crystal structures (calculated, ±0.05 eV per atom)

CoN5ClO4
Space group I4_1/a (No. 88), 88 atoms in the conventional cell, origin choice 2
Cell: a = 10.291 Å, c = 13.577 Å
Co ×8 at 0.0000 0.7500 0.6564; neighbours 5 N at 1.58–2.06 Å, 1 Cl at 2.20 Å
N ×16 at 0.3168 0.1715 0.1455; neighbours 2 O at 1.20 Å, 1 Co at 2.06 Å
N ×8 at 0.5000 0.2500 0.2726; neighbours 1 Co at 1.58 Å
N ×16 at 0.4259 0.4303 0.1530; neighbours 1 Co at 2.01 Å
Cl ×8 at 0.5000 0.2500 0.9940; neighbours 1 Co at 2.20 Å
O ×16 at 0.8094 0.5553 0.6525; neighbours 1 N at 1.20 Å
O ×16 at 0.2300 0.2493 0.1327; neighbours 1 N at 1.21 Å
Volume 179.7 Å³ per formula unit, formation energy 11.87 eV per formula unit

Ho11Te16ClO48
Space group P-1 (No. 2), 76 atoms in the conventional cell
Cell: a = 5.490 Å, b = 11.880 Å, c = 18.240 Å, α = 100.94 °, β = 95.55 °, γ = 99.88 °
Ho ×2 at 0.1240 0.5670 0.7313; neighbours 8 O at 2.21–2.81 Å
Ho ×2 at 0.0947 0.8869 0.1863; neighbours 8 O at 2.23–2.98 Å
Ho ×2 at 0.7135 0.7842 0.7067; neighbours 8 O at 2.24–2.53 Å
Ho ×2 at 0.2853 0.1052 0.4776; neighbours 8 O at 2.23–2.52 Å
Ho ×1 at 0.0000 0.0000 0.0000; neighbours 6 O at 2.20–2.35 Å
Ho ×2 at 0.5590 0.6798 0.2224; neighbours 7 O at 2.25–2.41 Å
Te ×2 at 0.7895 0.2090 0.6191; neighbours 3 O at 1.87–1.92 Å
Te ×2 at 0.4918 0.8033 0.0478; neighbours 3 O at 1.86–1.91 Å
Te ×2 at 0.1633 0.6813 0.5630; neighbours 3 O at 1.86–1.87 Å
Te ×2 at 0.0631 0.4466 0.8908; neighbours 4 O at 1.88–2.40 Å, 1 Cl at 2.86 Å
Te ×2 at 0.6550 0.1151 0.1633; neighbours 3 O at 1.87 Å
Te ×2 at 0.7956 0.9948 0.3387; neighbours 3 O at 1.87–1.89 Å
Te ×2 at 0.2320 0.3244 0.1170; neighbours 3 O at 1.86–1.89 Å
Te ×2 at 0.5139 0.5544 0.3931; neighbours 4 O at 1.85–2.16 Å
Cl ×1 at 0.5000 0.5000 0.0000; neighbours 2 Te at 2.86 Å
O ×2 at 0.4739 0.7331 0.4304; neighbours 2 Te at 1.92–2.16 Å, 1 Ho at 2.39 Å
O ×2 at 0.1885 0.1612 0.0805; neighbours 1 Te at 1.89 Å, 1 Ho at 2.20 Å
O ×2 at 0.8701 0.9273 0.6503; neighbours 1 Te at 1.88 Å, 2 Ho at 2.24–2.34 Å
O ×2 at 0.3030 0.3940 0.6800; neighbours 1 Te at 1.88 Å, 2 Ho at 2.25–2.49 Å
O ×2 at 0.3818 0.7765 0.1377; neighbours 1 Te at 1.87 Å, 2 Ho at 2.33–2.35 Å
O ×2 at 0.1377 0.2922 0.8546; neighbours 1 Te at 1.95 Å, 2 Ho at 2.23–2.30 Å
O ×2 at 0.1185 0.3136 0.2100; neighbours 1 Te at 1.88 Å, 2 Ho at 2.30 Å
O ×2 at 0.4440 0.6016 0.6565; neighbours 1 Te at 1.96 Å, 2 Ho at 2.35–2.37 Å
O ×2 at 0.6070 0.2576 0.2188; neighbours 1 Te at 1.87 Å, 2 Ho at 2.31–2.37 Å
O ×2 at 0.6649 0.1966 0.7112; neighbours 1 Te at 1.90 Å, 2 Ho at 2.32–2.63 Å
O ×2 at 0.9164 0.0790 0.2228; neighbours 1 Te at 1.87 Å, 2 Ho at 2.45–2.63 Å
O ×2 at 0.0678 0.6516 0.9289; neighbours 2 Te at 1.86–2.40 Å
O ×2 at 0.3946 0.9341 0.4363; neighbours 1 Te at 1.87 Å, 2 Ho at 2.23–2.41 Å
O ×2 at 0.1561 0.1409 0.7270; neighbours 1 Te at 1.89 Å, 2 Ho at 2.23–2.38 Å
O ×2 at 0.6984 0.0822 0.9552; neighbours 1 Te at 1.86 Å, 2 Ho at 2.23–2.98 Å
O ×2 at 0.2943 0.4948 0.8278; neighbours 1 Te at 1.88 Å, 2 Ho at 2.29–2.41 Å
O ×2 at 0.0166 0.2317 0.4881; neighbours 1 Te at 1.86 Å, 1 Ho at 2.28 Å
O ×2 at 0.8083 0.4537 0.6515; neighbours 1 Te at 1.85 Å, 1 Ho at 2.21 Å
O ×2 at 0.5534 0.2007 0.4019; neighbours 1 Te at 1.87 Å, 2 Ho at 2.40 Å
O ×2 at 0.5942 0.9581 0.7882; neighbours 1 Te at 1.88 Å, 2 Ho at 2.23–2.53 Å
O ×2 at 0.8992 0.9505 0.4281; neighbours 1 Te at 1.87 Å, 2 Ho at 2.23–2.52 Å
O ×2 at 0.2043 0.0889 0.9123; neighbours 1 Te at 1.91 Å, 2 Ho at 2.35–2.41 Å
O ×2 at 0.1963 0.5516 0.1850; neighbours 1 Te at 1.89 Å, 2 Ho at 2.25–2.81 Å
*/

# Reply
1